== Data ==
'''
Computed enthalpies of isomers (gas phase, 298.15 K, from a machine-learned potential, ±0.012 eV):

C12H18O:

isomer: relative enthalpy (eV)
C=C[C@H](C=O)C[C@H](C=C)C1CCC1: 0.018
C=C[C@H](C=O)C[C@@H](C=C)C1CCC1: 0.000

C12H22N4O4S3:

CN(C)[C@H]1CC[C@H](Cc2csnc2S(N)(=O)=O)C[C@@H]1S(N)(=O)=O: 0.000
CN(C)[C@H]1CC[C@H](Cc2csnc2S(N)(=O)=O)C[C@H]1S(N)(=O)=O: 0.138
CN(C)[C@H]1CC[C@@H](Cc2csnc2S(N)(=O)=O)C[C@H]1S(N)(=O)=O: 0.215
CN(C)[C@H]1CC[C@@H](Cc2csnc2S(N)(=O)=O)C[C@@H]1S(N)(=O)=O: 0.230
'''

== Task ==
Which lines above have "from" in them? List them unchanged.

== Answer ==
Computed enthalpies of isomers (gas phase, 298.15 K, from a machine-learned potential, ±0.012 eV):

11 Health and Safety Measures for PSSR Regulations

In the world of industrial operations, safety isn’t just a priority; it’s a fundamental necessity. Particularly in sectors dealing with hazardous substances, the safety of both personnel and the environment takes center stage. This is where Process Safety Systems and Regulations (PSSR) come into play. PSSR regulations are designed to ensure that potentially dangerous processes are managed effectively, minimizing risks and preventing accidents. Here, we delve into 11 essential health and safety measures aligned with PSSR regulations, crucial for safeguarding lives and environments within industrial settings.

1. Comprehensive Risk Assessment

Before initiating any process, a thorough risk assessment must be conducted. This includes identifying potential hazards, evaluating their severity, and implementing appropriate control measures to mitigate risks.

2. Adequate Training and Education

Personnel involved in handling hazardous materials must undergo comprehensive training programs. This ensures they understand the risks associated with their work and are equipped with the knowledge to operate safely.

3. Regular Equipment Inspection and Maintenance

Faulty equipment can be a significant hazard in industrial settings. Regular inspection and maintenance schedules must be established and adhered to, ensuring all machinery and systems are in optimal working condition.

4. Emergency Response Planning

Preparation for emergencies is critical. Establishing clear protocols for responding to incidents, conducting regular drills, and ensuring access to necessary emergency equipment can minimize the impact of accidents.

5. Effective Communication Channels

Open and effective communication channels are essential for relaying safety information, reporting hazards, and coordinating emergency responses. Encouraging a culture of transparency and accountability fosters a safer working environment.

6. Personal Protective Equipment (PPE)

Providing appropriate PPE is vital for safeguarding workers from potential hazards. This includes items such as gloves, goggles, respirators, and protective clothing tailored to the specific risks of the environment.

7. Hazardous Substance Management

Strict protocols must be in place for the handling, storage, and disposal of hazardous substances. This includes proper labeling, segregation from incompatible materials, and adherence to regulatory guidelines.

8. Process Control Systems

Implementing robust process control systems helps prevent accidents by monitoring and regulating critical parameters. Automated shutdown systems can swiftly react to deviations, averting potential disasters.

9. Regular Safety Audits

Regular audits help identify potential weaknesses in safety protocols and procedures. Conducting internal and external audits allows for continuous improvement and ensures compliance with regulatory standards.

10. Employee Involvement and Empowerment

Empowering employees to actively participate in safety initiatives fosters a culture of ownership and responsibility. Encouraging feedback and suggestions from frontline workers can lead to valuable insights and improvements.

11. Continuous Training and Development

Safety standards and technologies evolve over time. Providing ongoing training and development opportunities ensures that personnel remain up-to-date with the latest practices, equipment, and regulations.

In conclusion, adherence to PSSR regulations is paramount for ensuring the safety of personnel, communities, and the environment in industrial settings. By implementing these 11 health and safety measures, organizations can mitigate risks, prevent accidents, and cultivate a culture of safety excellence. Remember, when it comes to safety, there are no shortcuts—only steadfast commitment and diligence will suffice.